Given:
+++
## Ternary oxides from RuO2 and oxides of the lanthanides (calculated, machine-learned potential, ±4 kcal/mol)

| element | reaction | reaction energy per formula unit formed (kcal/mol) | change in volume (%) |
| --- | --- | --- | --- |
| Pr | Pr2O3 + 2 RuO2 ⟶ Pr2Ru2O7 | -10 | -6.4 |
| Nd | Nd2O3 + 2 RuO2 ⟶ Nd2Ru2O7 | -11 | -6.2 |
| Sm | Sm2O3 + 2 RuO2 ⟶ Sm2Ru2O7 | -12 | -5.8 |
| Eu | Eu2O3 + 2 RuO2 ⟶ Eu2Ru2O7 | -7 | -5.5 |
| Gd | Gd2O3 + 2 RuO2 ⟶ Gd2Ru2O7 | -11 | -5.4 |
| Tb | Tb2O3 + 2 RuO2 ⟶ Tb2Ru2O7 | -11 | -5.2 |
| Dy | Dy2O3 + 2 RuO2 ⟶ Dy2Ru2O7 | -10 | -5.0 |
| Ho | Ho2O3 + 2 RuO2 ⟶ Ho2Ru2O7 | -8 | -4.8 |
| Er | Er2O3 + 2 RuO2 ⟶ Er2Ru2O7 | -7 | -4.8 |
| Tm | Tm2O3 + 2 RuO2 ⟶ Tm2Ru2O7 | -5 | -4.7 |
| Lu | Lu2O3 + 2 RuO2 ⟶ Lu2Ru2O7 | 1 | -4.1 |
+++

Exercise:
How many lines before this contain "Ternary"?

Solution:
1